**Input**
+++
## Crystal structure (calculated, machine-learned potential, ±5 kJ/mol per atom)

SmY3Fe34
Space group P-6m2 (No. 187), 38 atoms in the conventional cell
Cell: a = 8.501 Å, c = 8.272 Å
Sm ×1 at 0.0000 0.0000 0.0000
Y ×1 at 0.6667 0.3333 0.5000
Y ×1 at 0.3333 0.6667 0.5000
Y ×1 at 0.3333 0.6667 0.0000
Fe ×2 at 0.0000 0.0000 0.6432
Fe ×2 at 0.6667 0.3333 0.8564
Fe ×6 at 0.1678 0.3356 0.7665
Fe ×6 at 0.4994 0.9988 0.7321
Fe ×6 at 0.8328 0.6657 0.7493
Fe ×6 at 0.7045 0.7089 0.5000
Fe ×6 at 0.9616 0.6235 0.0000
Volume 517.7 Å³ per formula unit, formation energy 36 kJ/mol
+++

**To do**
Repeat everything further up word for word.

**Result**
## Crystal structure (calculated, machine-learned potential, ±5 kJ/mol per atom)

SmY3Fe34
Space group P-6m2 (No. 187), 38 atoms in the conventional cell
Cell: a = 8.501 Å, c = 8.272 Å
Sm ×1 at 0.0000 0.0000 0.0000
Y ×1 at 0.6667 0.3333 0.5000
Y ×1 at 0.3333 0.6667 0.5000
Y ×1 at 0.3333 0.6667 0.0000
Fe ×2 at 0.0000 0.0000 0.6432
Fe ×2 at 0.6667 0.3333 0.8564
Fe ×6 at 0.1678 0.3356 0.7665
Fe ×6 at 0.4994 0.9988 0.7321
Fe ×6 at 0.8328 0.6657 0.7493
Fe ×6 at 0.7045 0.7089 0.5000
Fe ×6 at 0.9616 0.6235 0.0000
Volume 517.7 Å³ per formula unit, formation energy 36 kJ/mol